# Given
+++
## Mixtures of solids and their lowest-energy products at 0 K (calculated)

5 PaCl5 + 2 Ta → 5 PaCl4 + Ta2Cl5
Formation energies (kJ/mol): PaCl5 -1188.2; Ta 0.0; PaCl4 -1070.8; Ta2Cl5 -1006.3.
ΔE = 5×(-1070.8) + 1×(-1006.3) − 5×(-1188.2) − 2×(0.0) ≈ -419 ± 60 kJ/mol

CdI2 + ErI3: no products of lower energy found

HoBr3 + Y → Ho + YBr3
Formation energies (kJ/mol): HoBr3 -786; Y 0; Ho 0; YBr3 -834.
ΔE = 1×(0) + 1×(-834) − 1×(-786) − 1×(0) = -48 ± 10 kJ/mol

YbBr3 + TlBr3: no products of lower energy found

Hg2Br2 + Sr → 2 Hg + SrBr2
Formation energies (kJ/mol): Hg2Br2 -190.55; Sr 0.00; Hg 0.00; SrBr2 -710.08.
ΔE = 2×(0.00) + 1×(-710.08) − 1×(-190.55) − 1×(0.00) ≈ -520 ± 10 kJ/mol

CeI3 + Pt: no products of lower energy found

Ce2S3 + MoS2: no products of lower energy found

CrCl3 + Tm → Cr + TmCl3
Formation energies (kJ/mol): CrCl3 -553; Tm 0; Cr 0; TmCl3 -1003.
ΔE = 1×(0) + 1×(-1003) − 1×(-553) − 1×(0) = -450 ± 10 kJ/mol
+++

# Exercise
How many lines before this contain "ErI3"?

# Solution
1